No matter how safe of a driver someone is, it just takes one instance of human error for an accident to happen. We shoot through the intersection just as the yellow light changes to red.  We drift into the adjacent lane while responding to a text message. We nod out for a split-second because we didn’t get enough sleep the previous night.

Most times when taking these risks, we are lucky and manage to avoid an accident.  But it only takes one unlucky moment to cause serious harm to yourself and your fellow motorists. For local departments of transportation (DOT), the multiplier effect of millions of drivers taking risks, can be devasting.

The global epidemic of road crash fatalities and disabilities is gradually being recognized as a major public health concern.  According to the Association for Safe International Road Travel:

[calculated results, not part of this article]
=====
# Relaxed crystal structures (computed, machine-learned potential, ±0.05 eV per atom)

TiVP
Space group Pnma (No. 62), 12 atoms in the conventional cell
Cell: a = 6.335 Å, b = 3.338 Å, c = 7.646 Å
Ti ×4 at 0.5424 0.7500 0.6671; neighbours 5 P at 2.52–2.71 Å, 6 V at 2.77–3.11 Å, 6 Ti at 3.10–3.41 Å
V ×4 at 0.6343 0.7500 0.0593; neighbours 4 P at 2.37–2.48 Å, 4 V at 2.55–3.34 Å, 6 Ti at 2.77–3.11 Å
P ×4 at 0.7546 0.7500 0.3596; neighbours 4 V at 2.37–2.48 Å, 5 Ti at 2.52–2.71 Å
Volume 40.4 Å³ per formula unit, formation energy -3.36 eV per formula unit

TlP5
Space group Pmc2_1 (No. 26), 24 atoms in the conventional cell
Cell: a = 6.445 Å, b = 6.894 Å, c = 12.085 Å
Tl ×2 at 0.5000 0.0184 0.3392; neighbours 2 P at 2.95–3.02 Å
Tl ×2 at 0.0000 0.7754 0.5004; neighbours 2 P at 2.97 Å
P ×2 at 0.5000 0.3543 0.0415; neighbours 2 P at 2.14–2.16 Å
P ×2 at 0.5000 0.3892 0.2179; neighbours 3 P at 2.14–2.21 Å, 1 Tl at 2.95 Å
P ×4 at 0.2491 0.2101 0.6115; neighbours 3 P at 2.20–2.27 Å
P ×4 at 0.2524 0.4038 0.7629; neighbours 3 P at 2.21–2.27 Å
P ×2 at 0.0000 0.6125 0.7276; neighbours 3 P at 2.18–2.21 Å, 1 Tl at 2.97 Å
P ×2 at 0.0000 0.8313 0.8572; neighbours 2 P at 2.18–2.20 Å
P ×2 at 0.0000 0.6556 0.0088; neighbours 3 P at 2.20–2.23 Å, 1 Tl at 2.97 Å
P ×2 at 0.5000 0.3364 0.5105; neighbours 3 P at 2.16–2.20 Å, 1 Tl at 3.02 Å
Volume 134.2 Å³ per formula unit, formation energy -0.01 eV per formula unit

TlP3
Space group R3m (No. 160), 12 atoms in the conventional cell
Cell: a = 4.214 Å, c = 17.265 Å
Tl ×3 at 0.6667 0.3333 0.2065; neighbours 4 P at 2.57 Å
P ×3 at 0.3333 0.6667 0.0308; neighbours 4 P at 2.18–2.44 Å
P ×3 at 0.0000 0.0000 0.0221; neighbours 3 P at 2.44 Å, 1 Tl at 2.57 Å
P ×3 at 0.3333 0.6667 0.1572; neighbours 1 P at 2.18 Å, 3 Tl at 2.58 Å
Volume 88.5 Å³ per formula unit, formation energy 1.18 eV per formula unit

TlP
Space group F-43m (No. 216), 8 atoms in the conventional cell
Cell: a = 5.955 Å
Tl ×4 at 0.0000 0.5000 0.0000; neighbours 4 P at 2.58 Å
P ×4 at 0.7500 0.2500 0.2500; neighbours 4 Tl at 2.58 Å
Volume 52.8 Å³ per formula unit, formation energy 0.38 eV per formula unit

* * *

# Relaxed crystal structures (±0.007 eV per atom)

P
Space group P2_1/m (No. 11), 4 atoms in the conventional cell
Cell: a = 4.197 Å, b = 3.308 Å, c = 5.364 Å, β = 106.51 °
P ×2; neighbours 3 P at 2.25 Å
P ×2; neighbours 3 P at 2.25 Å
Volume 17.9 Å³ per formula unit, formation energy 0.07 eV per formula unit

P
Space group Pmna (No. 53), 4 atoms in the conventional cell
Cell: a = 3.285 Å, b = 34.901 Å, c = 4.486 Å
P ×4; neighbours 3 P at 2.21–2.23 Å
Volume 128.6 Å³ per formula unit, formation energy 0.11 eV per formula unit

* * *

# QP in Fm-3m (No. 225): Q = Eu, Gd, Tb, Dy, Tm and Lu (±0.05 eV per atom)

{"compound": "EuP", "a (Å)": "5.759", "volume per formula unit (Å³)": "47.7", "formation energy (eV per formula unit)": "−2.53"}
{"compound": "GdP", "a (Å)": "5.701", "volume per formula unit (Å³)": "46.3", "formation energy (eV per formula unit)": "−3.56"}
{"compound": "TbP", "a (Å)": "5.657", "volume per formula unit (Å³)": "45.3", "formation energy (eV per formula unit)": "−3.60"}
{"compound": "DyP", "a (Å)": "5.633", "volume per formula unit (Å³)": "44.7", "formation energy (eV per formula unit)": "−3.60"}
{"compound": "TmP", "a (Å)": "5.560", "volume per formula unit (Å³)": "43.0", "formation energy (eV per formula unit)": "−3.57"}
=====

  • Each year nearly 1.25 million people die in road crashes around the world, an average of 3,287 deaths a day
  • An additional 20-50 million people are injured or disabled annually
  • Road crashes cost USD $518 billion globally, costing individual countries from 1-2% of their annual GDP

Education alone isn’t the answer

DOT’s are scrambling to find a solution, but motorist education doesn’t appear to work.   A recent makes this clear.  Respondents recognize that aggressive, distracted and impaired driving is unsafe.  But recognizing unsafe behavior and agreeing on the importance of safe driving doesn’t change behaviors behind the wheel. According to the , human error is still the primary factor in 95% of road crashes.

According to the U.K.’s Royal Society for the Prevention of Accidents, human error is still the primary factor in 95% of road crashes.

Many new vehicles are equipped with safety features like lane-departure correction, obstacle detection and collision avoidance.  And some manufacturers are beginning to include vehicle-to-vehicle (V2V) and vehicle-to-infrastructure technology (V2I) in their newer models.

The piece is interrupted here by a data listing:
=====
## Relaxed crystal structures (computed, ±1.2 kcal/mol per atom)

BaIr2P2
Space group I4/mmm (No. 139), 10 atoms in the conventional cell
Cell: a = 3.938 Å, c = 12.482 Å
Ba ×2 at 0.0000 0.0000 0.0000
P ×4 at 0.5000 0.5000 0.1463
Ir ×4 at 0.5000 0.0000 0.2500
Volume 96.8 Å³ per formula unit, formation energy -98 kcal/mol
Same arrangement of atoms: EuCo2P2, EuCo2As2

BaIr2Si2
Space group P2_1/c (No. 14), 20 atoms in the conventional cell
Cell: a = 7.909 Å, b = 6.618 Å, c = 7.726 Å, β = 92.18 °
Ba ×4 at 0.2338 0.6175 0.9992
Si ×4 at 0.9274 0.5805 0.6288
Si ×4 at 0.5622 0.8510 0.8114
Ir ×4 at 0.6226 0.6047 0.6111
Ir ×4 at 0.8609 0.8318 0.8311
Volume 101.0 Å³ per formula unit, formation energy -93 kcal/mol

* * *

## Relaxed crystal structures (computed, from a machine-learned potential, ±3 kJ/mol per atom)

XeIrSbF12
Space group Cc (No. 9), 60 atoms in the conventional cell
Cell: a = 5.825 Å, b = 20.908 Å, c = 7.879 Å, β = 90.02 °
Sb ×4; neighbours 6 F at 1.86–2.04 Å
Ir ×4; neighbours 6 F at 1.84–2.00 Å
Xe ×4; neighbours 2 F at 1.89–2.25 Å
F ×4; neighbours 1 Sb at 1.86 Å
F ×4; neighbours 1 Sb at 1.86 Å
F ×4; neighbours 1 Sb at 1.86 Å
F ×4; neighbours 1 Sb at 1.86 Å
F ×4; neighbours 1 Sb at 1.86 Å
F ×4; neighbours 1 Ir at 2.00 Å, 1 Sb at 2.04 Å
F ×4; neighbours 1 Ir at 1.85 Å
F ×4; neighbours 1 Ir at 1.84 Å
F ×4; neighbours 1 Ir at 1.84 Å
F ×4; neighbours 1 Ir at 1.85 Å
F ×4; neighbours 1 Ir at 1.96 Å, 1 Xe at 2.25 Å
F ×4; neighbours 1 Xe at 1.89 Å
Volume 239.9 Å³ per formula unit, formation energy -2343 kJ/mol

KF3
Space group P2_12_12_1 (No. 19), 32 atoms in the conventional cell
Cell: a = 6.873 Å, b = 7.092 Å, c = 10.129 Å
K ×4; neighbours 12 F at 2.62–3.13 Å
K ×4; neighbours 11 F at 2.68–3.25 Å
F ×4; neighbours 4 K at 2.69–3.25 Å
F ×4; neighbours 4 K at 2.68–2.80 Å
F ×4; neighbours 4 K at 2.81–3.13 Å
F ×4; neighbours 3 K at 2.62–2.69 Å
F ×4; neighbours 4 K at 2.68–2.93 Å
F ×4; neighbours 4 K at 2.74–2.82 Å
Volume 61.7 Å³ per formula unit, formation energy -515 kJ/mol

KF3
Space group P2_1 (No. 4), 32 atoms in the conventional cell
Cell: a = 7.031 Å, b = 7.895 Å, c = 8.986 Å, β = 90.18 °
K ×2; neighbours 11 F at 2.68–3.05 Å
K ×2; neighbours 10 F at 2.67–2.79 Å
K ×2; neighbours 11 F at 2.64–3.02 Å
K ×2; neighbours 9 F at 2.60–2.91 Å
F ×2; neighbours 3 K at 2.65–3.05 Å
F ×2; neighbours 3 K at 2.73–2.77 Å
F ×2; neighbours 4 K at 2.60–2.77 Å
F ×2; neighbours 4 K at 2.69–2.79 Å
F ×2; neighbours 3 K at 2.68–2.82 Å
F ×2; neighbours 3 K at 2.74–2.87 Å
F ×2; neighbours 3 K at 2.68–3.02 Å
F ×2; neighbours 3 K at 2.64–2.98 Å
F ×2; neighbours 4 K at 2.82–3.03 Å
F ×2; neighbours 3 K at 2.67–2.74 Å
F ×2; neighbours 4 K at 2.64–2.70 Å
F ×2; neighbours 4 K at 2.69–2.94 Å
Volume 62.4 Å³ per formula unit, formation energy -552 kJ/mol

KF5
Space group P-1 (No. 2), 12 atoms in the conventional cell
Cell: a = 4.852 Å, b = 5.687 Å, c = 7.627 Å, α = 85.46 °, β = 72.85 °, γ = 89.70 °
K ×2; neighbours 12 F at 2.61–3.12 Å
F ×2; neighbours 1 K at 2.97 Å
F ×2; neighbours 3 K at 2.72–2.83 Å
F ×2; neighbours 1 K at 3.12 Å
F ×2; neighbours 3 K at 2.73–2.82 Å
F ×2; neighbours 4 K at 2.61–3.04 Å
Volume 100.2 Å³ per formula unit, formation energy -470 kJ/mol

* * *

Crystal structure (computed, from a machine-learned potential, ±0.05 eV/atom)

### Dy5Sb3
Space group P6_3/mcm (No. 193), 16 atoms in the conventional cell
Cell: a = 8.870 Å, c = 6.239 Å
Dy ×4; neighbours 8 Dy at 3.12–3.75 Å, 6 Sb at 3.15 Å
Dy ×6; neighbours 5 Sb at 3.03–3.37 Å, 10 Dy at 3.75–3.81 Å
=====
The piece goes on here.

But to realize the full potential of V2V and V2I technologies, DOT’s need to have the required roadside infrastructure in place.

CDOT and 野花社区

野花社区 is working with one trail-blazing DOT – the Colorado Department of Transportation (CDOT) to accomplish that.  A recent describes how CDOT is partnering with auto manufacturers and technology providers on a “highway automation” project to reduce traffic accidents and fatalities.

In the article, CDOT’s Bob Fifer provides his vision of reducing traffic fatalities by transforming the state’s transportation system into a “next-generation information system”.  This combines V2V and V2I technologies, roadside sensors, video cameras, artificial intelligence and next-generation network technology.  CDOT’s ecosystem will support the connected cars of today and provide a foundation for autonomous vehicles of the future.

Bob explains that he believes removing human error can minimize or eliminate the injuries, fatalities and costs associated with car crashes.

Perhaps it can also serve as a model for like-minded DOT’s.